Buche de Noel

It's a MADHOUSE……………a MADHOUSE…………

nah - you're right, Duck Couldn't wait. He's our own Captain Queeg alternately inspiring pathos and then loathing in us from moment to moment.

Brat - are you F-ing kiddingme? Unbelievable! My cousin went to the seminary in the 60s too. If you recall, all 'good' catholic families felt it was incumbent upon them to give at least one son to the priesthood. My cousin got out, got married and had three boys. Still a believer but very much a 'just live a good

'''
# Conformers, computed (gas phase, atoms numbered as in the SMILES, hydrogens last, ±0.4 kJ/mol)

## N#CC(=O)C(=O)OC(F)(F)F

conformer: shape | energy above the lowest (kJ/mol)
1: C2-C3-C5-O6 0°; C3-C5-O7-C8 180°; C5-O7-C8-F9 -180° | 0.0
2: C2-C3-C5-O6 -34°; C3-C5-O7-C8 -28°; C5-O7-C8-F9 -148° | 23.3

11
N#CC(=O)C(=O)OC(F)(F)F conformer 1, 0.0 kJ/mol
N -2.27 -3.11 0.10
C -1.90 -2.02 0.25
C -1.48 -0.64 0.47
O -2.18 0.18 1.01
C -0.08 -0.34 -0.06
O 0.60 -1.16 -0.59
O 0.23 0.96 0.17
C 1.47 1.41 -0.24
F 1.54 2.68 0.09
F 2.44 0.75 0.36
F 1.61 1.29 -1.55

11
N#CC(=O)C(=O)OC(F)(F)F conformer 2, 23.3 kJ/mol
N 1.77 -0.66 3.01
C 1.30 -0.16 2.07
C 0.64 0.46 0.92
O 0.02 1.48 1.01
C 0.93 -0.24 -0.40
O 1.99 -0.75 -0.59
O 0.02 -0.17 -1.41
C -1.33 -0.01 -1.19
F -1.95 -0.64 -2.17
F -1.70 -0.56 -0.04
F -1.69 1.25 -1.20

## C(C[C@H]1CCSC[C@H]2CC[C@H]2S1)C[C@H]1CCN[C@H]2CCCC[C@H]12

1: C13-C1-C2-C3 -178°; C1-C2-C3-C4 166°; C2-C1-C13-C14 176°; C1-C13-C14-C15 61°; C13 on C14 equatorial; C19 on C18 equatorial; C22 on C23 equatorial; N17 on C18 equatorial; C14 on C23 equatorial | 0.0
2: C13-C1-C2-C3 174°; C1-C2-C3-C4 56°; C2-C1-C13-C14 176°; C1-C13-C14-C15 -70°; C13 on C14 equatorial; C19 on C18 equatorial; C22 on C23 equatorial; N17 on C18 equatorial; C14 on C23 equatorial | 0.9
3: C13-C1-C2-C3 67°; C1-C2-C3-C4 71°; C2-C1-C13-C14 -180°; C1-C13-C14-C15 179° | 6.9
4: C13-C1-C2-C3 -78°; C1-C2-C3-C4 180°; C2-C1-C13-C14 71°; C1-C13-C14-C15 65° | 8.0
5: C13-C1-C2-C3 -178°; C1-C2-C3-C4 58°; C2-C1-C13-C14 95°; C1-C13-C14-C15 -67°; C13 on C14 equatorial; C19 on C18 equatorial; C22 on C23 equatorial; N17 on C18 equatorial; C14 on C23 equatorial | 8.8

* * *

Geometry of COC[C@@H]1C(=O)NC(=O)[C@H]1C(=O)OC, C8H11NO5, calculated (gas phase, Å, at the energy minimum)

25
C8H11NO5
C -1.82 0.04 -0.53
C 1.23 0.97 1.05
O 2.89 -0.78 -0.68
C 0.67 0.00 0.04
C -0.44 0.58 -0.83
N 1.25 -0.26 -2.21
H -2.52 0.42 -1.28
H -2.88 -3.03 -0.49
H 3.19 1.74 2.59
C -0.03 0.25 -2.26
H 2.76 0.52 3.83
H 0.36 -0.91 0.54
H -2.15 0.37 0.46
H 1.66 1.89 3.48
C 2.38 1.19 3.06
C -3.02 -1.96 -0.45
O 1.74 0.34 2.10
C 1.78 -0.40 -0.95
O -0.68 0.41 -3.26
O -1.75 -1.37 -0.59
H 1.77 -0.51 -3.04
H -0.44 1.67 -0.75
O 1.22 2.17 0.92
H -3.47 -1.69 0.51
H -3.69 -1.65 -1.25

Rotational constants (GHz): 0.965, 0.486, 0.402
'''

last contribution before bedtime
That priest was a total douchebag tonight. The girl comes over with a nice cake to much on as the rads permeate their DNA post global thermonuclear annihiliation and all he can do is threaten her with the 'reality' of Beelzebub? Sheesh - This guy needs to read 'Don Draper's How to

Relaxed molecules: calculated positions (Å); atoms in no particular order

O1: at (-3.312, -0.895, 1.323)
C2: at (1.579, 0.445, -0.777)
C3: at (0.562, -0.288, -0.180)
N4: at (-2.508, -0.184, 0.809)
H5: at (1.884, -1.308, 1.123)
O6: at (-1.743, -0.880, -0.200)
H7: at (-0.303, 2.041, -3.085)
H8: at (0.182, -1.396, 2.921)
C9: at (1.284, 1.298, -1.834)
C10: at (0.802, -1.213, 0.978)
N11: at (0.081, -0.740, 2.158)
H12: at (0.458, 0.146, 2.471)
H13: at (2.056, 1.881, -2.313)
C14: at (-0.714, -0.102, -0.713)
N15: at (-1.028, 0.690, -1.715)
H16: at (0.414, -2.202, 0.733)
O17: at (-2.253, 0.972, 0.980)
C18: at (-0.031, 1.389, -2.266)
H19: at (2.594, 0.345, -0.415)

Bonds of each atom but hydrogen, with their lengths:
O1: N4 1.190
C2: C3 1.389, C9 1.390, H19 1.082
C3: C2 1.389, C10 1.501, C14 1.395
N4: O1 1.190, O6 1.445, O17 1.196
O6: N4 1.445, C14 1.388
C9: C2 1.390, H13 1.079, C18 1.387
C10: C3 1.501, H5 1.096, N11 1.461, H16 1.090
N11: H8 1.011, C10 1.461, H12 1.012
C14: C3 1.395, O6 1.388, N15 1.315
N15: C14 1.315, C18 1.336
O17: N4 1.196
C18: H7 1.082, C9 1.387, N15 1.336

Double bond: N4=O17
Aromatic bonds: C2:C3, C2:C9, C3:C14, C9:C18, C14:N15, N15:C18

SMILES: NCc1cccnc1O[N+](=O)[O-]

Atoms in the order of the SMILES: N11, C10, C3, C2, C9, C18, N15, C14, O6, N4, O17, O1


H1: at (1.104, 0.616, -2.183)
H2: at (0.802, -2.150, 1.264)
H3: at (2.701, 0.870, 1.099)
C4: at (0.718, 1.008, -1.243)
C5: at (0.600, -0.090, -0.220)
H6: at (-0.636, -2.710, 0.382)
H7: at (-0.396, 0.486, 3.068)
C8: at (-0.583, 0.183, 2.040)
H9: at (-0.953, -0.843, 2.042)
C10: at (1.820, 0.770, 1.718)
C11: at (0.669, 0.308, 1.224)
C12: at (0.400, -2.385, 0.277)
H13: at (-1.125, 0.166, -3.337)
H14: at (-1.659, -0.434, -1.739)
H15: at (1.905, 1.052, 2.757)
C16: at (-1.657, 0.414, -2.420)
S17: at (-0.866, 1.818, -1.639)
O18: at (-1.585, 2.054, -0.362)
H19: at (1.354, 1.815, -0.882)
N20: at (0.461, -1.278, -0.663)
H21: at (0.958, -3.217, -0.147)
H22: at (-1.360, 0.815, 1.610)
H23: at (-2.671, 0.735, -2.648)

Bonds of each atom but hydrogen, with their lengths:
C4: H1 1.089, C5 1.505, S17 1.823, H19 1.089
C5: C4 1.505, C11 1.499, N20 1.276
C8: H7 1.088, H9 1.091, C11 1.500, H22 1.090
C10: H3 1.081, C11 1.335, H15 1.080
C11: C5 1.499, C8 1.500, C10 1.335
C12: H2 1.091, H6 1.091, N20 1.454, H21 1.088
C16: H13 1.089, H14 1.088, S17 1.791, H23 1.088
S17: C4 1.823, C16 1.791, O18 1.484
O18: S17 1.484
N20: C5 1.276, C12 1.454

Double bonds: C5=N20, C10=C11, S17=O18

SMILES: C=C(C)/C(C[S@@](C)=O)=N\C

Atoms in the order of the SMILES: C10, C11, C8, C5, C4, S17, C16, O18, N20, C12


H1: at (2.351, -1.223, -2.902)
C2: at (-0.621, -0.723, 0.904)
H3: at (0.066, -1.473, 0.512)
N4: at (-0.030, -0.137, 2.093)
H5: at (0.848, 0.315, 1.873)
H6: at (-0.633, 0.579, 2.475)
H7: at (-1.531, -1.245, 1.197)
C8: at (1.738, -0.609, -2.290)
C9: at (0.232, 0.934, -0.775)
C10: at (-0.991, 0.264, -0.223)
C11: at (1.064, 0.119, -1.599)
H12: at (-1.487, -0.291, -1.022)
H13: at (-1.668, 1.025, 0.161)
S14: at (0.662, 2.463, -0.406)

Bonds of each atom but hydrogen, with their lengths:
C2: H3 1.090, N4 1.451, H7 1.089, C10 1.543
N4: C2 1.451, H5 1.012, H6 1.011
C8: H1 1.062, C11 1.209
C9: C10 1.500, C11 1.427, S14 1.631
C10: C2 1.543, C9 1.500, H12 1.092, H13 1.089
C11: C8 1.209, C9 1.427
S14: C9 1.631

Double bond: C9=S14
Triple bond: C8#C11

SMILES: C#CC(=S)CCN

Atoms in the order of the SMILES: C8, C11, C9, S14, C10, C2, N4


H1: at (0.488, -2.497, -1.308)
C2: at (-0.241, -0.205, -0.166)

Betty's anonymous Exchange of Bodily Fluids
Did Don call it or what? "Betty", he writes lovingly in his letter, "I know you won't be alone for long….." HA….She not only want for it, she ENJOYED it immensely. The nameless inseminator WAS rather cute, NO?

the guys looked like dreck tonight but sounded good
Despite their visible fatigue secondary to the exigencies of life during the Bay of Pigs, at least the characters communicated with each other FINALLY! It was a rather creepy look into Peggy's brain listening to her tell Pete about her diminishing psyche. Poor Pete

Thanks Squill - I lean towards hyperbole all too often…….

Pete delivered the Best metaphor of the finale!
When Pete did Don the courtesy of giving him the heads up on the merger Don was genuinely puzzled and asked him why? Pete, obviously genuine answers that were he Don, he'd appreciate the advance warning. Then Pete gives Don the insight he never knew he had by

Who noticed Betty's hair? Pete was the first!
Noel - although you state that only Don noticed her hair change it was indeed Pete who, upon coming home from Cali, tanned but petulant with the Cali types chronic lateness did say to Peggy "what's different about you?" Peggy -aka BANGS, play it down of course.

-- a data listing --
=====
**Geometry of C[Si](C)(C)/C(=C\C(N)=O)C1CC1, C9H17NOSi (computed, gas phase, Å, at the energy minimum)**

29
C[Si](C)(C)/C(=C\C(N)=O)C1CC1
C 0.8787 0.5463 2.5986
H 2.5845 -1.1420 -1.9496
H -0.8004 1.6157 3.5909
H 2.4405 1.5376 0.2907
H -0.7121 -0.0775 -3.0364
C 1.8233 -1.2813 -1.1793
H 0.6788 0.9543 -3.4077
H 1.2105 -0.4777 2.5055
O -1.2171 -1.8655 -1.5291
Si 0.7657 0.2501 -1.0600
C -0.1091 1.0339 1.5672
H -1.1583 -0.1145 3.1651
H -2.1587 -0.6146 1.3772
C 1.9226 1.6748 -0.6588
H 2.6797 1.7463 -1.4426
H -3.7043 -1.9729 0.4060
H 0.0080 2.0781 1.3083
C -0.0783 0.7186 -2.6567
N -3.0938 -2.2488 -0.3376
H -3.4378 -2.8629 -1.0524
H 1.6196 1.2409 2.9641
H 1.4010 2.6328 -0.6240
H 2.3412 -1.4611 -0.2354
C -0.5628 0.7644 2.9718
C -0.4428 0.1454 0.4150
H -0.6856 1.6144 -2.5146
H 1.2294 -2.1569 -1.4276
C -1.9047 -1.6217 -0.5503
C -1.5176 -0.6562 0.5017

Rotational constants (GHz): 0.867, 0.735, 0.473

-----

Conformers (calculated, gas phase, atoms numbered as in the SMILES, hydrogens last, ±0.004 eV):

OC[C@H](OC(F)(F)F)[C@@]1(Oc2cccnn2)CCSC1

| conformer | shape | energy above the lowest (eV) |
| --- | --- | --- |
| 1 | H21-O1-C2-C3 -63°; O1-C2-C3-O4 55°; C2-C3-O4-C5 103°; C3-O4-C5-F6 -178°; C2-C3-C9-O10 -43° | 0.000 |
| 2 | H21-O1-C2-C3 -86°; O1-C2-C3-O4 -176°; C2-C3-O4-C5 101°; C3-O4-C5-F6 65°; C2-C3-C9-O10 56°; hydrogen bond O1-H···N16 1.94 Å | 0.050 |
| 3 | H21-O1-C2-C3 -164°; O1-C2-C3-O4 63°; C2-C3-O4-C5 101°; C3-O4-C5-F6 -178°; C2-C3-C9-O10 -39° | 0.073 |
| 4 | H21-O1-C2-C3 -80°; O1-C2-C3-O4 -169°; C2-C3-O4-C5 107°; C3-O4-C5-F6 -178°; C2-C3-C9-O10 -75°; hydrogen bond O1-H···N16 1.90 Å | 0.093 |
| 5 | H21-O1-C2-C3 -58°; O1-C2-C3-O4 -54°; C2-C3-O4-C5 118°; C3-O4-C5-F6 -177°; C2-C3-C9-O10 -170° | 0.119 |

OC[C@H](OC(F)(F)F)[C@H]1CC[C@H]2CCS[C@H]2O1

| conformer | shape | energy above the lowest (eV) |
| --- | --- | --- |
| 1 | H18-O1-C2-C3 -58°; O1-C2-C3-O4 -164°; C2-C3-O4-C5 106°; C3-O4-C5-F6 -58°; C2-C3-C9-C10 -170°; C3 on C9 equatorial; C13 on C12 axial; S15 on C16 equatorial; hydrogen bond O1-H···O17 2.01 Å | 0.000 |
| 2 | H18-O1-C2-C3 77°; O1-C2-C3-O4 75°; C2-C3-O4-C5 103°; C3-O4-C5-F6 -57°; C2-C3-C9-C10 -166°; C3 on C9 equatorial; C13 on C12 axial; S15 on C16 equatorial | 0.063 |
| 3 | H18-O1-C2-C3 -75°; O1-C2-C3-O4 171°; C2-C3-O4-C5 138°; C3-O4-C5-F6 56°; C2-C3-C9-C10 -97°; C3 on C9 equatorial; C13 on C12 axial; S15 on C16 equatorial; hydrogen bond O1-H···O17 2.11 Å | 0.079 |
| 4 | H18-O1-C2-C3 -178°; O1-C2-C3-O4 -68°; C2-C3-O4-C5 118°; C3-O4-C5-F6 -60°; C2-C3-C9-C10 179°; C3 on C9 equatorial; C13 on C12 axial; S15 on C16 equatorial | 0.154 |

OC[C@H](OC(F)(F)F)[C@H]1CC[C@@H]2CCS[C@@H]2O1

| conformer | shape | energy above the lowest (eV) |
| --- | --- | --- |
| 1 | H18-O1-C2-C3 74°; O1-C2-C3-O4 69°; C2-C3-O4-C5 104°; C3-O4-C5-F6 -56°; C2-C3-C9-C10 -170°; C3 on C9 equatorial; C13 on C12 equatorial; S15 on C16 axial | 0.000 |
| 2 | H18-O1-C2-C3 62°; O1-C2-C3-O4 -67°; C2-C3-O4-C5 120°; C3-O4-C5-F6 55°; C2-C3-C9-C10 177°; C3 on C9 equatorial; C13 on C12 equatorial; S15 on C16 axial | 0.013 |
| 3 | H18-O1-C2-C3 63°; O1-C2-C3-O4 -68°; C2-C3-O4-C5 136°; C3-O4-C5-F6 -65°; C2-C3-C9-C10 -75°; C3 on C9 equatorial; C13 on C12 equatorial; S15 on C16 axial | 0.045 |

OC[C@H](OC(F)(F)F)c1ccccc1F

| conformer | shape | energy above the lowest (eV) |
| --- | --- | --- |
| 1 | H16-O1-C2-C3 61°; O1-C2-C3-O4 -64°; C2-C3-O4-C5 147°; C3-O4-C5-F6 -64°; C2-C3-C9-C10 91° | 0.000 |
=====

Not the Same Doctor, Noel
Noel thought perhaps Betty's doc was also Don's? I don't think so. Wasn't Don's doc who did the 'executive physical' that found his hypertension a labcoat wearing sharpie whose office was in Manhattan? Betty's homespun guy was the neighborhood family doc who had his office in his house as

who was holding the shotgun?
I couldn't tell………..was it Pete or Duck sitting in the darkened SC offices holding the elephant gun on his lap?